integumentary |
derivation |
aril |
Produced from or a modification of one or both seed integuments. |
indument |
See indumentum. |
lacuna pl. lacunae |
A hole or cavity; an empty space surrounded by tissue in two or three dimensions. |
jacket cell |
Any of the cells forming the portion of an antheridial wall between the basal cells and the cap cell(s). |
soboliferous |
architecture |
Unrelated to the piece above, numbers from a calculation:
<<<
## Crystal structure (computed, ±5 kJ/mol per atom)

MgSc2Tl
Space group Fm-3m (No. 225), 16 atoms in the conventional cell
Cell: a = 7.081 Å
Mg ×4 at 0.5000 0.0000 0.5000; neighbours 8 Sc at 3.07 Å, 6 Tl at 3.54 Å
Sc ×8 at 0.7500 0.2500 0.2500; neighbours 4 Mg at 3.07 Å, 4 Tl at 3.07 Å, 6 Sc at 3.54 Å
Tl ×4 at 0.5000 0.5000 0.5000; neighbours 8 Sc at 3.07 Å, 6 Mg at 3.54 Å
Volume 88.7 Å³ per formula unit, formation energy -102 kJ/mol

## Crystal structures

Na6Zn7HfS12O48
Space group P1 (No. 1), 222 atoms in the conventional cell
Cell: a = 8.639 Å, b = 14.990 Å, c = 21.745 Å, α = 89.99 °, β = 89.80 °, γ = 89.95 °
Na: neighbours 6 to 9 O at 2.27–3.02 Å
Hf: neighbours 6 O at 2.01–2.10 Å
Zn: neighbours 6 O at 1.97–2.28 Å
S: neighbours 4 O at 1.44–1.52 Å
O: neighbours 1 S at 1.44–1.52 Å, 0 to 1 Zn at 1.97–2.28 Å, 0 to 3 Na at 2.27–3.02 Å, 0 to 1 Hf at 2.01–2.10 Å
Volume 938.6 Å³ per formula unit, formation energy -13460 kJ/mol

CeYPd4Ga2
Space group Pmc2_1 (No. 26), 16 atoms in the conventional cell
Cell: a = 7.036 Å, b = 5.643 Å, c = 7.348 Å
Ce ×2 at 0.5000 0.3962 0.4684
Y ×2 at 0.0000 0.1004 0.5312
Ga ×2 at 0.5000 0.1014 0.1154
Ga ×2 at 0.0000 0.3977 0.8818
Pd ×4 at 0.6996 0.8400 0.3190
Pd ×4 at 0.1970 0.6667 0.6827
Volume 145.9 Å³ per formula unit, formation energy -732 kJ/mol

Ba3ErB3O9
Space group P6_3cm (No. 185), 96 atoms in the conventional cell
Cell: a = 9.376 Å, c = 17.496 Å
Ba ×2 at 0.0000 0.0000 0.2206
Ba ×6 at 0.3452 0.0000 0.1305
Ba ×6 at 0.3207 0.0000 0.3699
Ba ×4 at 0.3333 0.6667 0.2742
Er ×2 at 0.0000 0.0000 0.5030
Er ×4 at 0.3333 0.6667 0.4975
B ×6 at 0.6672 0.0000 0.2495
B ×6 at 0.6738 0.0000 0.0761
B ×6 at 0.6595 0.0000 0.4202
O ×12 at 0.1852 0.3329 0.2500
O ×6 at 0.8059 0.0000 0.4304
O ×6 at 0.5195 0.0000 0.2492
O ×12 at 0.3394 0.4868 0.4149
O ×6 at 0.8196 0.0000 0.0858
O ×12 at 0.3260 0.4727 0.0712
Volume 222.0 Å³ per formula unit, formation energy -5062 kJ/mol

YCBr
Space group C2/m (No. 12), 12 atoms in the conventional cell
Cell: a = 6.934 Å, b = 3.756 Å, c = 9.897 Å, β = 99.69 °
Y ×4 at 0.5880 0.0000 0.3512
C ×4 at 0.9117 0.0000 0.4614
Br ×4 at 0.7024 0.5000 0.1610
Volume 63.5 Å³ per formula unit, formation energy -375 kJ/mol

Li3TiV3O8
Space group P6_3mc (No. 186), 30 atoms in the conventional cell
Cell: a = 5.773 Å, c = 9.469 Å
Li ×6 at 0.1749 0.3497 0.0586
Ti ×2 at 0.3333 0.6667 0.5046
V ×6 at 0.1701 0.3401 0.7853
O ×2 at 0.0000 0.0000 0.6753
O ×6 at 0.1660 0.3320 0.4093
O ×6 at 0.4832 0.5168 0.6543
O ×2 at 0.3333 0.6667 0.9050
Volume 136.6 Å³ per formula unit, formation energy -3828 kJ/mol

Be
Space group P6_3/mmc (No. 194), 2 atoms in the conventional cell
Cell: a = 2.264 Å, c = 3.550 Å
Be ×2 at 0.6667 0.3333 0.7500
Volume 7.9 Å³ per formula unit, formation energy 0 kJ/mol

* * *

## Crystal structure (computed, machine-learned potential, ±0.03 eV per atom)

### Rb4SnO3
Space group Pbca (No. 61), 64 atoms in the conventional cell
Cell: a = 6.667 Å, b = 11.559 Å, c = 19.748 Å
Rb ×8 at 0.5332 0.6109 0.7039
Rb ×8 at 0.6232 0.3233 0.6595
Rb ×8 at 0.7223 0.6900 0.9442
Rb ×8 at 0.7370 0.5584 0.5378
Sn ×8 at 0.6070 0.4303 0.8526
O ×8 at 0.5360 0.0868 0.6563
O ×8 at 0.5454 0.8533 0.5694
O ×8 at 0.6347 0.9769 0.9010
Volume 190.2 Å³ per formula unit, formation energy -11.90 eV per formula unit

* * *

## Crystal structure (computed, ±0.03 eV/atom)

SbSI
Space group P-1 (No. 2), 12 atoms in the conventional cell
Cell: a = 3.759 Å, b = 8.690 Å, c = 11.957 Å, α = 85.75 °, β = 89.74 °, γ = 89.66 °
>>>
plant |
Having several, loosely clumped, principal stems that arise from a common underground stem system, each distinct above ground level. |
silique |
nominative |
fruit |
Dry, septifragal, two-loculed and derived from a single, superior, compound ovary; much longer than broad; dehiscing along two sutures, one adaxial, one abaxial, leaving a single persistent septum (replum) after the two valves of the pericarp have fallen away; esp. in Brassicaceae (Cruciferae), Capparaceae. See also silicle. |
spur 1 |
A hollow protrusion from a calyx or corolla, often nectariferous. |
apocarpous |
architecture |
flower, gynoecium |
Having two or more simple pistils (carpels). |
spinose 1 |
apex |
Terminating in a rigid, tapering, sharp continuation of the central primary vein. See also spinulose. |
stipule |
Any distinct, relatively diminutive, more or less foliaceous structure inserted on a stem alongside a petiole, or on a petiole near its base, and ontogenetically closely associated with the leaf; usually occurring as one of a pair disposed one to either side of the petiole. |
mixed-craspedodromous |
venation |
Having a midvein that branches to either side along the length of the lamina, the secondary veins running thence toward the margin, some becoming indistinct before reaching it, others terminating there. |
cypsela pl. cypselae |
nominative |
fruit |
Like an achene but derived from an inferior, bicarpellate ovary and with accessory perianth tissue adnate to the pericarp; esp. in Asteraceae (Compositae). |
bud scale |
A scale that, alone or aggregated with others, envelops and protects a bud. |
stylopodium pl. stylopodia |
A discoid enlargement at the base of the styles; esp. in Apiaceae (Umbelliferae). |
diplostemonous |
architecture |
flower, androecium |
Having the stamens dicyclic, the proximal whorl with members directly above the sepals, the distal whorl with members directly above the petals. See also obdiplostemonous. |
ovary |
The proximal portion of a pistil (either simple or compound) within which the ovules are borne; usually of somewhat greater diameter and/or volume than the remainder of the pistil. |
cauline |
insertion |
Upon, arising from, or otherwise directly associated with the stem. |
emersed |
location |
structure of aquatic plant |
Above the water surface. |
oil-secreting |
exudation |
Producing and exuding an oily substance, often aromatic; when oil-secreting glands are indicated in the nominative, often they are called simply oil glands. |
suprabracteal |
position |
Upon the axes, each directly above (distal to) and very near a point of bract insertion. |
tillering |
architecture |
plant, stem |
Producing tillers; esp. in Poaceae (Gramineae) and other monocotyledons (Liliidae). |
exfoliating |
relief |
bark |
Shallowly and distantly fissured, falling away in thin, relatively large patches or sheets. |
umbo pl. umbines, umbos |
A relatively small, rounded or conical, central protrusion upon an essentially round, broad face. |
epipterous |
solid shape |
Alate with a single terminal wing. |
tuberous 2 |
architecture |
structure |
Resembling a tuber in shape and texture, but not ontogenetically such; esp. roots. |